Hot Pineapple Water Alkaline. This Pineapple water can reduce pain inflammation and help you lose weight What if we could get our water intake up and get some added nutrients in too Here are 3 fruitinfused water recipes that do just that E Erika Jenkins infused water Iced Coffee Protein Shake Recipe.
Amazing Benefits Of Hot Pineapple Water To Kill Cancer Cells Cysts Tumors And All Germs Really from
Hot pineapple water can save you a lifetime hot pineapple can kill cancer cells Cut 2 to 3 pieces of pineapple thinner in a cup add hot water it will be alkaline water drink every day it is good for anyone Hot pineapple releases anticancer substances which are the latest advances in effective cancer treatment in medicine.
Health benefit of hot pineapple water that works like
It could strengthen the immune system The Spanish Foundation of Nutrition (FEN) indicatesIt could purify the liver and colon According to the detox current the digestive enzymes andIt could contribute to thyroid health Since pineapple contains iodine it’s believed that a drinkIt could fight inflammation Bromelain is said to have an antiinflammatory effect that mayIt could combat liquid retention Liquid retention is a disorder that increases the risk ofIt could prevent urinary infections Since it increases urine production this drink could.
EDDYSAM EDUCATORS: The Health Benefits of Hot Pineapple Water
Lemons Lemons are known as one of the most alkalizing foods out there even thoughTomatoes Tomatoes are also very acidic on the outside of the body which is one reasonOranges Oranges are such incredible foods! They’re packed with calcium actually contain 4Pineapple Pineapple is possibly one of the best fruits you could eat Ignore those telling youCayenne Pepper Most spices like black pepper nutmeg and a few others are naturally.
gilbert a kwakye Opera News Nigeria
Hot pineapple water can save you a lifetime Hot pineapple ~ can kill cancer cells Cut 2 to 3 pieces of pineapple thinner in a cup add hot water it will be “alkaline water” drink every day it is good for anyone Hot pineapple releases anticancer substances which are the latest advances in effective cancer treatment in medicine.
Amazing Benefits Of Hot Pineapple Water To Kill Cancer Cells Cysts Tumors And All Germs Really
This Is What Happens To Your Drink … Body When You
Pineapple Water Recipe
Acid to Alkaline: Foods That Naturally Acidic PlantBased
Hot pineapple water can save your life. Opera News
Pineapple Water Everyday You Should Drink 10 Reasons Why
to Make It? Pineapple Water: Why Drink It? How Ritely
Drinking Pineapple Water Health Benefits of … Step To
Hot Pineapple Water The Effect Of On Your Life
Acid or Alkaline? Is Pineapple Juice
Hot pineapple water
Hot pineapple ~ can kill cancer cells
What does pineapple pair well with?
20 Amazing Benefits of Lemon and Pineapple Water! Daily
Hot pineapple water life. can save your
Hot pineapple water YOung Creative Elite Organization
Pineapple Water: How to Make It & Nutritional Benefits
How hot pineapple water cure different types of cancer
6 Benefits of Pineapple Water for Your Health Step To Health
Hot pineapple water please spread it Diffy healthy
The hot pineapple releases antiCancer substanceswhich are the latest advances in effective cancer treatment in medicineAlso the hot pineapple fruit has induce the killing of cyst and tumors in the human body system and proven to repair all types of existing cancerHot pineapple water is capable of killing all germs and toxins from the human body system as it acts as an antitoxin.

Which lines below have "wavenumbers" in them? List them unchanged.

/*
**Geometry and vibrations, computed (isolated molecules, Å, at the energy minimum)**

CC(C)(C)[C@]1([N+](=O)[O-])C[C@@H]1/C=C/c1ccns1, C12H16N2O2S

33
CC(C)(C)[C@]1([N+](=O)[O-])C[C@@H]1/C=C/c1ccns1 C12H16N2O2S
C -1.5396 -1.0021 1.0428
C -1.9969 0.2202 0.2455
C -2.1513 -0.1647 -1.2271
C -3.3757 0.6721 0.7424
C -1.0068 1.3853 0.4062
N -1.2578 2.1439 1.6729
O -1.6964 3.2806 1.5962
O -1.0204 1.5582 2.7196
C -0.4871 2.2392 -0.6951
C 0.4779 1.3824 0.1008
C 1.1877 0.2424 -0.4975
C 2.3576 -0.2104 -0.0263
C 3.1080 -1.3170 -0.5932
C 4.2954 -1.8375 -0.1334
C 4.7210 -2.9156 -0.9443
N 3.9454 -3.2311 -1.9627
S 2.6466 -2.2166 -1.9784
H -0.5791 -1.3698 0.6823
H -1.4405 -0.7668 2.0997
H -2.2736 -1.8008 0.9313
H -1.2177 -0.4917 -1.6798
H -2.8509 -0.9974 -1.2927
H -2.5547 0.6590 -1.8150
H -3.3771 0.8615 1.8152
H -4.1012 -0.1158 0.5436
H -3.7026 1.5770 0.2295
H -0.7054 1.9186 -1.7021
H -0.4656 3.3058 -0.5379
H 1.0614 1.9148 0.8423
H 0.7513 -0.2275 -1.3709
H 2.8004 0.2603 0.8446
H 4.8240 -1.4673 0.7312
H 5.6236 -3.4890 -0.7897

Vibrational wavenumbers, cm⁻¹: 19, 36, 41, 51, 74, 88, 122, 195, 219, 225, 246, 257, 280, 291, 303, 320, 325, 358, 392, 398, 418, 442, 499, 533, 576, 596, 622, 658, 710, 736, 754, 770, 814, 846, 850, 857, 884, 900, 924, 950, 957, 961, 967, 976, 1016, 1043, 1061, 1065, 1077, 1085, 1164, 1189, 1233, 1235, 1246, 1260, 1272, 1290, 1329, 1335, 1348, 1393, 1404, 1406, 1427, 1436, 1458, 1487, 1489, 1496, 1499, 1509, 1520, 1531, 1553, 1593, 1696, 3037, 3040, 3046, 3112, 3116, 3120, 3122, 3133, 3141, 3151, 3155, 3161, 3172, 3205, 3228, 3256
Zero-point energy: 166.9 kcal/mol
Entropy at 298.15 K (vibrations below 60 cm^-1 counted as 60): 554.9 J/(mol K)
Rotational constants (GHz): 0.949, 0.196, 0.183

CC(C)(C)[C@]1([Si](C)(C)C)C[C@H](C(N)=O)CCON1, C13H28N2O2Si

46
CC(C)(C)[C@]1([Si](C)(C)C)C[C@H](C(N)=O)CCON1 C13H28N2O2Si
C -1.3924 -0.1000 -2.4556
C -0.7056 -1.1306 -1.5503
C -1.7251 -2.2227 -1.2149
C 0.3987 -1.7962 -2.3831
C -0.1508 -0.4498 -0.2442
Si -1.4985 0.0139 1.0763
C -2.0010 -1.4762 2.0975
C -0.8441 1.2717 2.3039
C -3.0443 0.8089 0.3723
C 0.6478 0.8222 -0.6150
C 1.7705 1.2490 0.3455
C 2.0677 2.7156 0.0934
N 2.0538 3.5141 1.1954
O 2.3287 3.1482 -1.0138
C 3.0739 0.4721 0.1272
C 2.9924 -0.9682 0.5850
O 1.9414 -1.6719 -0.0557
N 0.6996 -1.3185 0.5898
H -1.8527 -0.6189 -3.2979
H -2.1738 0.4541 -1.9416
H -0.6799 0.6151 -2.8635
H -2.0205 -2.7366 -2.1306
H -2.6293 -1.8191 -0.7598
H -1.3111 -2.9771 -0.5433
H -0.0397 -2.1384 -3.3228
H 1.2099 -1.1109 -2.6213
H 0.8304 -2.6542 -1.8740
H -2.7294 -1.1511 2.8438
H -1.1468 -1.8887 2.6358
H -2.4606 -2.2740 1.5168
H -0.5485 2.2080 1.8289
H -0.0077 0.8851 2.8858
H -1.6538 1.5012 3.0007
H -3.6249 0.1565 -0.2777
H -3.6807 1.0871 1.2160
H -2.8179 1.7230 -0.1783
H 1.1083 0.6995 -1.5953
H -0.0499 1.6561 -0.7315
H 1.4611 1.1148 1.3801
H 2.2257 4.4955 1.0745
H 1.7573 3.1713 2.0879
H 3.3302 0.5148 -0.9325
H 3.8852 0.9602 0.6755
H 2.8563 -1.0306 1.6674
H 3.9019 -1.5033 0.3107
H 0.2479 -2.2213 0.6925
*/

Vibrational wavenumbers, cm⁻¹: 19, 36, 41, 51, 74, 88, 122, 195, 219, 225, 246, 257, 280, 291, 303, 320, 325, 358, 392, 398, 418, 442, 499, 533, 576, 596, 622, 658, 710, 736, 754, 770, 814, 846, 850, 857, 884, 900, 924, 950, 957, 961, 967, 976, 1016, 1043, 1061, 1065, 1077, 1085, 1164, 1189, 1233, 1235, 1246, 1260, 1272, 1290, 1329, 1335, 1348, 1393, 1404, 1406, 1427, 1436, 1458, 1487, 1489, 1496, 1499, 1509, 1520, 1531, 1553, 1593, 1696, 3037, 3040, 3046, 3112, 3116, 3120, 3122, 3133, 3141, 3151, 3155, 3161, 3172, 3205, 3228, 3256